England, would be met instantly by defiance and menaces of action for assault and battery, - is not yet altogether obsolete in Ireland. Thirty years ago it was still more prevalent, and marked that spirit and temper in the treatment of menial dependants, with which doubtless originated the measure of judicial flagellations. To return, however; - that fact with which I proposed to close my recollections of this great tumult, and which I hold to be a sufficient guarantee for the very severest reflections on the spirit of the Government, is expressed significantly in the terms, memorable enough, but commonly used by Roman Catholic gentlemen, in prudential exculpation of themselves, when threatened with inquiry for their conduct during these times of agitation: - 'I thank my God that no man can charge me justly with having saved the life of any Protestant, or his house from pillage, by my intercession with the rebel chiefs.' What did this mean? Some Roman Catholics had pleaded, and pleaded truly, as a reason for special indulgence to themselves, that they had used any influence, which might belong to them on the score of religion, or of private friendship with the rebel authorities, on behalf of persecuted Protestants; either in delivering them altogether, or in softening their doom. But, to the surprise of everybody, this plea was so far from being entertained or allowed any weight by the courts of inquiry, that, on the contrary, an argument was uniformly built upon it, dangerous in the last degree to the pleader. You admit, then,' it was retorted, "having had this very considerable influence upon the rebel councils; in that case we must suppose you to have been known privately as their friend and supporter. Readily it may be supposed, that few would be likely to urge such a vindication, when it became known in what way it was fated to operate. The Government itself had made it perilous to 6 profess humanity; and every man henceforward gloried publicly in his callousness and insensibility, as the best safeguard to himself in a path so closely beset with rocks. In the latter end of October, I quitted Connaught with Lord W., and we returned slowly to Dublin. Thence, after some little stay, we crossed the Irish Channel; and by the same route through North Wales, we travelled together to Birmingham. CHAPTER V. PREMATURE MANHOOD. Ir was at Birmingham, the great centre of travelling in England, where so many of the great roads converge, and which I, like myriads besides, have visited, therefore, many hundreds of times, without ever yet having gone thither as a terminus ad quem: - at Birmingham it was, that I parted with my friend Lord W. His route lay through Oxford; and stopping, therefore, no longer than was necessary to harness fresh horses, an operation, however, which was seldom accomplished in less than half an hour at that era, he went on directly to Stratford. My own destination was yet doubtful. I had been directed, in Dublin, to inquire at the Birmingham Post-Office, for a letter which would guide my motions. There, accordingly, upon sending for it, lay the expected letter from my mother, from which I learned that my sister was visiting at L-xt-n, in Northamptonshire, a seat of Lord C-rb-ry's, to which place I also had an invitation; and that during my stay at that place some final resolution would be taken, and announced to me, as to the disposal of my time, for the two or three years before I could be supposed old enough, on the English system, for going to Oxford or Cambridge. This was the part of the letter which I read with the deepest interest. It is true, that I was yet the merest boy; having, in fact, completed my fifteenth birthday, about three months before, in Ireland; but by learning, by knowledge of the world, and by pride of heart, I had outgrown a school; and, from these causes as well as my premature gravity, and (I may say it without vanity) premature dignity of mind, I could not easily humble myself to the idea of taking my station amongst ignorant boys, and under a master who had little chance of having half my own learning. I was glad, therefore, to find the evil day deferred at least; and I had private reasons for rejoicing that the final decision was to be made at L-xt-n. Meantime, my route lay through Stamford, to which I found that I could go by a stage-coach on the following day; and of necessity I prepared to make the most of that day in gloomy, noisy, and, at that time, dirty Birmingham. Be not offended, compatriot of Birmingham, that I salute your natal town with these disparaging epithets. It is not my habit to indulge rash impulses of contempt towards any man or body of men, wheresoever collected, far less towards a race of high-minded and most intelligent citizens, such as Birmingham has exhibited to the admiration of all Europe. But as to the noise and the gloom which I ascribe, those features of your town will illustrate what the Germans mean by a one-sided (ein-seitiger) judgment. There are, I can well believe, thousands to whom Birmingham is another name for domestic peace, and for a reasonable share of sunshine. But in my case, who have passed through Birmingham many hundred times, it always happened to rain, except once; and that once the Shrewsbury mail carried me so rapidly away that I had not time to examine the sunshine, or see whether it might not be some gilt Birmingham counterfeit; for you know, men of Birmingham, that you can counterfeit - such is your cleverness-all things in heaven and earth, from Jove's thunderbolts down to a tailor's bodkin. Therefore, the gloom is to be charged to my bad luck. Then, as to the noise, never did I sleep at that enormous Hen and Chickens, to which usually my destiny brought me; but I had reason to marvel that the discreet hen did not gather her vagrant flock to roost at less variable hours. Till two or three I was kept waking by those who were retiring; and about three commenced the morning functions of the porter, or of 'boots, or of 'under-boots, who began their rounds to collect their several freights for the Highflyer, or the Tally-ho, or the Bang-up, to all points of the compass, and too often (as must happen in such immense establishments) blundered into my room, with that appalling, 'Now, Sir, the horses are coming out.' So that rarely indeed have I happened to sleep in Birmingham. But the dirt!- that sticks a little with you, friend of Birmingham. How do I explain away that? Know, then, reader, that at the time I speak of, and in the way I speak of, all England was dirty. * * * * * The next day I crossed the country to Stamford, and thence, by a stage of nine miles, to L-xt-n. Here I passed an interval, the happiest of my childish life. I was again in the house of an Irish nobleman; and my position, therefore, as regarded amusement and freedom of choice in disposing of my time, may be supposed to have been pretty much the same with that which I had just quitted in Ireland. In reality, however, it was very different. Lord C-rb-ry was what is commonly and somewhat contemptuously called a fox-hunter. But fox-hunters, as a class, are not the contemptible persons one might suppose from satiric sketches; at least in my own experience. I have found them far otherwise. It is always beneficial to a man's temper, and does not interfere with any intellectual |

Exercise:
Count the lines further down that hold "the".

Given:
A relaxed molecule: calculated positions (pm); atoms in the order of the SMILES, hydrogens last

NC(=O)c1ccc([C@@H]2CO2)[nH]1

Double bond: C2=O3
Aromatic bonds: C4:C5, C4:N11, C5:C6, C6:C7, C7:N11

Angles: N1–C2–O3 123°, N1–C2–C4 116°, O3–C2–C4 121°, C2–C4–C5 135°, C2–C4–N11 118°, C5–C4–N11 108°, C4–C5–C6 107°, C5–C6–C7 107°, C6–C7–C8 131°, C6–C7–N11 108°, C8–C7–N11 121°, C7–C8–C9 121°, C7–C8–O10 115°, C9–C8–O10 59°, C8–C9–O10 59°, C8–O10–C9 62°, C4–N11–C7 110°

atom x y z
N1 329.2 -56.9 127.9
C2 241.9 19.8 57.4
O3 276.5 119.3 -4.5
C4 101.9 -24.7 56.5
C5 33.1 -129.8 113.9
C6 -102.9 -115.6 77.5
C7 -112.2 -2.6 -1.5
C8 -227.1 57.6 -70.7
C9 -221.4 90.3 -213.5
O10 -207.9 192.5 -114.4
N11 12.0 50.5 -13.5
H12 422.2 -21.3 139.5
H13 296.3 -127.4 191.0
H14 74.9 -208.4 174.6
H15 -184.5 -180.3 104.8
H16 -324.0 37.5 -26.7
H17 -312.8 94.5 -271.2
H18 -130.7 67.5 -268.2
H19 35.6 137.4 -58.7

-----

## Conformers of CC#C/C=C/C=C\C=C/N(C)C (computed, isolated molecules, atoms numbered as in the SMILES, hydrogens last, ±0.4 kJ/mol)

conformer: shape | energy above the lowest (kJ/mol)
1: C4-C5-C6-C7 -179°; C6-C7-C8-C9 -171°; C8-C9-N10-C11 61° | 0.00
2: C4-C5-C6-C7 -179°; C6-C7-C8-C9 43°; C8-C9-N10-C11 172° | 4.47
3: C4-C5-C6-C7 -180°; C6-C7-C8-C9 45°; C8-C9-N10-C11 35° | 4.56
4: C4-C5-C6-C7 -177°; C6-C7-C8-C9 48°; C8-C9-N10-C11 -151° | 5.74
5: C4-C5-C6-C7 30°; C6-C7-C8-C9 -167°; C8-C9-N10-C11 56° | 12.07

Solution:
3